____________
Computed enthalpies of homolysis (isolated molecules, 298.15 K, ±0.6 kcal/mol)

**CC(=O)CNC(=O)CCN**

{"bond": "C-C", "radicals_formed": "C[C]=O + [CH2]NC(=O)CCN", "enthalpy_of_homolysis_kcal_per_mol": 77.6}
{"bond": "C-C", "radicals_formed": "[CH2]C(=O)NCC(C)=O + [CH2]N", "enthalpy_of_homolysis_kcal_per_mol": 81.0}
{"bond": "C-H", "radicals_formed": "CC(=O)[CH]NC(=O)CCN + [H]", "enthalpy_of_homolysis_kcal_per_mol": 81.1}
{"bond": "C-C", "radicals_formed": "[CH3] + NCCC(=O)NC[C]=O", "enthalpy_of_homolysis_kcal_per_mol": 86.0}
{"bond": "C-N", "radicals_formed": "[CH2]CC(=O)NCC(C)=O + [NH2]", "enthalpy_of_homolysis_kcal_per_mol": 87.8}
{"bond": "C-C", "radicals_formed": "CC(=O)CN[C]=O + [CH2]CN", "enthalpy_of_homolysis_kcal_per_mol": 91.0}
{"bond": "C-N", "radicals_formed": "[CH2]C(C)=O + [NH]C(=O)CCN", "enthalpy_of_homolysis_kcal_per_mol": 92.6}
{"bond": "C-H", "radicals_formed": "CC(=O)CNC(=O)C[CH]N + [H]", "enthalpy_of_homolysis_kcal_per_mol": 94.9}
{"bond": "C-H", "radicals_formed": "CC(=O)CNC(=O)[CH]CN + [H]", "enthalpy_of_homolysis_kcal_per_mol": 96.9}
{"bond": "C-H", "radicals_formed": "[CH2]C(=O)CNC(=O)CCN + [H]", "enthalpy_of_homolysis_kcal_per_mol": 98.1}
{"bond": "C-N", "radicals_formed": "CC(=O)C[NH] + NCC[C]=O", "enthalpy_of_homolysis_kcal_per_mol": 99.0}
{"bond": "N-H", "radicals_formed": "CC(=O)CNC(=O)CC[NH] + [H]", "enthalpy_of_homolysis_kcal_per_mol": 100.5}
{"bond": "N-H", "radicals_formed": "CC(=O)C[N]C(=O)CCN + [H]", "enthalpy_of_homolysis_kcal_per_mol": 109.6}

**CC(=O)CNC(=O)CCc1ccccc1**

{"bond": "C-C", "radicals_formed": "[CH2]C(=O)NCC(C)=O + [CH2]c1ccccc1", "enthalpy_of_homolysis_kcal_per_mol": 74.0}
{"bond": "C-C", "radicals_formed": "C[C]=O + [CH2]NC(=O)CCc1ccccc1", "enthalpy_of_homolysis_kcal_per_mol": 77.4}
{"bond": "C-H", "radicals_formed": "CC(=O)[CH]NC(=O)CCc1ccccc1 + [H]", "enthalpy_of_homolysis_kcal_per_mol": 80.4}
{"bond": "C-C", "radicals_formed": "[CH3] + O=[C]CNC(=O)CCc1ccccc1", "enthalpy_of_homolysis_kcal_per_mol": 85.8}
{"bond": "C-H", "radicals_formed": "CC(=O)CNC(=O)C[CH]c1ccccc1 + [H]", "enthalpy_of_homolysis_kcal_per_mol": 88.1}
{"bond": "C-C", "radicals_formed": "CC(=O)CN[C]=O + [CH2]Cc1ccccc1", "enthalpy_of_homolysis_kcal_per_mol": 88.9}
{"bond": "C-N", "radicals_formed": "[CH2]C(C)=O + [NH]C(=O)CCc1ccccc1", "enthalpy_of_homolysis_kcal_per_mol": 91.2}
{"bond": "C-H", "radicals_formed": "CC(=O)CNC(=O)[CH]Cc1ccccc1 + [H]", "enthalpy_of_homolysis_kcal_per_mol": 93.5}
{"bond": "C-H", "radicals_formed": "[CH2]C(=O)CNC(=O)CCc1ccccc1 + [H]", "enthalpy_of_homolysis_kcal_per_mol": 96.3}
{"bond": "C-N", "radicals_formed": "CC(=O)C[NH] + O=[C]CCc1ccccc1", "enthalpy_of_homolysis_kcal_per_mol": 97.4}
{"bond": "C-C", "radicals_formed": "[CH2]CC(=O)NCC(C)=O + [c]1ccccc1", "enthalpy_of_homolysis_kcal_per_mol": 102.6}
{"bond": "N-H", "radicals_formed": "CC(=O)C[N]C(=O)CCc1ccccc1 + [H]", "enthalpy_of_homolysis_kcal_per_mol": 107.8}
{"bond": "C-H", "radicals_formed": "CC(=O)CNC(=O)CCc1[c]cccc1 + [H]", "enthalpy_of_homolysis_kcal_per_mol": 111.0}
{"bond": "C-H", "radicals_formed": "CC(=O)CNC(=O)CCc1c[c]ccc1 + [H]", "enthalpy_of_homolysis_kcal_per_mol": 111.0}
{"bond": "C-H", "radicals_formed": "CC(=O)CNC(=O)CCc1cc[c]cc1 + [H]", "enthalpy_of_homolysis_kcal_per_mol": 111.5}


Distorted molecules: calculated positions (Å) and forces (eV/Å, ±0.009); atoms in the order of the SMILES, hydrogens last

# C#CCOC(=O)OCN(C)C

Energy above the relaxed shape: 0.360 eV

atom,x (Å),y (Å),z (Å),Fx (eV/Å),Fy (eV/Å),Fz (eV/Å)
____________

Repeat everything before this word for word.

Computed enthalpies of homolysis (isolated molecules, 298.15 K, ±0.6 kcal/mol)

**CC(=O)CNC(=O)CCN**

{"bond": "C-C", "radicals_formed": "C[C]=O + [CH2]NC(=O)CCN", "enthalpy_of_homolysis_kcal_per_mol": 77.6}
{"bond": "C-C", "radicals_formed": "[CH2]C(=O)NCC(C)=O + [CH2]N", "enthalpy_of_homolysis_kcal_per_mol": 81.0}
{"bond": "C-H", "radicals_formed": "CC(=O)[CH]NC(=O)CCN + [H]", "enthalpy_of_homolysis_kcal_per_mol": 81.1}
{"bond": "C-C", "radicals_formed": "[CH3] + NCCC(=O)NC[C]=O", "enthalpy_of_homolysis_kcal_per_mol": 86.0}
{"bond": "C-N", "radicals_formed": "[CH2]CC(=O)NCC(C)=O + [NH2]", "enthalpy_of_homolysis_kcal_per_mol": 87.8}
{"bond": "C-C", "radicals_formed": "CC(=O)CN[C]=O + [CH2]CN", "enthalpy_of_homolysis_kcal_per_mol": 91.0}
{"bond": "C-N", "radicals_formed": "[CH2]C(C)=O + [NH]C(=O)CCN", "enthalpy_of_homolysis_kcal_per_mol": 92.6}
{"bond": "C-H", "radicals_formed": "CC(=O)CNC(=O)C[CH]N + [H]", "enthalpy_of_homolysis_kcal_per_mol": 94.9}
{"bond": "C-H", "radicals_formed": "CC(=O)CNC(=O)[CH]CN + [H]", "enthalpy_of_homolysis_kcal_per_mol": 96.9}
{"bond": "C-H", "radicals_formed": "[CH2]C(=O)CNC(=O)CCN + [H]", "enthalpy_of_homolysis_kcal_per_mol": 98.1}
{"bond": "C-N", "radicals_formed": "CC(=O)C[NH] + NCC[C]=O", "enthalpy_of_homolysis_kcal_per_mol": 99.0}
{"bond": "N-H", "radicals_formed": "CC(=O)CNC(=O)CC[NH] + [H]", "enthalpy_of_homolysis_kcal_per_mol": 100.5}
{"bond": "N-H", "radicals_formed": "CC(=O)C[N]C(=O)CCN + [H]", "enthalpy_of_homolysis_kcal_per_mol": 109.6}

**CC(=O)CNC(=O)CCc1ccccc1**

{"bond": "C-C", "radicals_formed": "[CH2]C(=O)NCC(C)=O + [CH2]c1ccccc1", "enthalpy_of_homolysis_kcal_per_mol": 74.0}
{"bond": "C-C", "radicals_formed": "C[C]=O + [CH2]NC(=O)CCc1ccccc1", "enthalpy_of_homolysis_kcal_per_mol": 77.4}
{"bond": "C-H", "radicals_formed": "CC(=O)[CH]NC(=O)CCc1ccccc1 + [H]", "enthalpy_of_homolysis_kcal_per_mol": 80.4}
{"bond": "C-C", "radicals_formed": "[CH3] + O=[C]CNC(=O)CCc1ccccc1", "enthalpy_of_homolysis_kcal_per_mol": 85.8}
{"bond": "C-H", "radicals_formed": "CC(=O)CNC(=O)C[CH]c1ccccc1 + [H]", "enthalpy_of_homolysis_kcal_per_mol": 88.1}
{"bond": "C-C", "radicals_formed": "CC(=O)CN[C]=O + [CH2]Cc1ccccc1", "enthalpy_of_homolysis_kcal_per_mol": 88.9}
{"bond": "C-N", "radicals_formed": "[CH2]C(C)=O + [NH]C(=O)CCc1ccccc1", "enthalpy_of_homolysis_kcal_per_mol": 91.2}
{"bond": "C-H", "radicals_formed": "CC(=O)CNC(=O)[CH]Cc1ccccc1 + [H]", "enthalpy_of_homolysis_kcal_per_mol": 93.5}
{"bond": "C-H", "radicals_formed": "[CH2]C(=O)CNC(=O)CCc1ccccc1 + [H]", "enthalpy_of_homolysis_kcal_per_mol": 96.3}
{"bond": "C-N", "radicals_formed": "CC(=O)C[NH] + O=[C]CCc1ccccc1", "enthalpy_of_homolysis_kcal_per_mol": 97.4}
{"bond": "C-C", "radicals_formed": "[CH2]CC(=O)NCC(C)=O + [c]1ccccc1", "enthalpy_of_homolysis_kcal_per_mol": 102.6}
{"bond": "N-H", "radicals_formed": "CC(=O)C[N]C(=O)CCc1ccccc1 + [H]", "enthalpy_of_homolysis_kcal_per_mol": 107.8}
{"bond": "C-H", "radicals_formed": "CC(=O)CNC(=O)CCc1[c]cccc1 + [H]", "enthalpy_of_homolysis_kcal_per_mol": 111.0}
{"bond": "C-H", "radicals_formed": "CC(=O)CNC(=O)CCc1c[c]ccc1 + [H]", "enthalpy_of_homolysis_kcal_per_mol": 111.0}
{"bond": "C-H", "radicals_formed": "CC(=O)CNC(=O)CCc1cc[c]cc1 + [H]", "enthalpy_of_homolysis_kcal_per_mol": 111.5}


Distorted molecules: calculated positions (Å) and forces (eV/Å, ±0.009); atoms in the order of the SMILES, hydrogens last

# C#CCOC(=O)OCN(C)C

Energy above the relaxed shape: 0.360 eV

atom,x (Å),y (Å),z (Å),Fx (eV/Å),Fy (eV/Å),Fz (eV/Å)

hi. here’s a few things you might find of interest.
math of selecting the first half of selected slice or sample. or the last half of it.
a completely new default XRNI method for Paketti Clean Render, Paketti PitchBend instrument loader, Paketti PitchBend DrumKit Loader
a Save as Flac + Save as WAV shortcut
Midi Mappings for selecting Track, Instrument, Octave, EditStep
Feature: Flood Fill Note & Instrument with Edit Step - this takes the Edit Step and fits the currently selected line note + instrument to it, or if you have a multi-track selection, it will take the current row and fill the selection with the note+instrument using editstep.
Selected Device parameter randomizer shortcut (and for all devices in track, and for selected plugin, or all plugins
Paketti Midi Controlled Volume, Panning, Delay, Sample FX Column “visiblizer + modifier”
Move Slice +10/-10/+100/-100 (sliceStart, sliceEnd)
Randomize Selected Device Parameters
Effect Column CheatSheet Dialog now either types to selected_row if no selection, or to the selection.
Select Padded Slice from Slice shortcut
Paketti Midi Populator
Creates 16 tracks. 16 instruments. creates sends for each track depending on how many sends in track. the 16 instruments receive midi notes from selected midi input device and channel. the tracks have columns visible by user preference.
the 16 instruments send midi notes to selected midi output device and channel. and they load VST/VST3/AU Plugin Instruments per track. naming the instruments + tracks accordingly to match the midi input device.
Midi Mapping for “Selected Instrument Macro Mapping 1…8”
so now everytime you use the Paketti DrumKit Loader, Paketti Multiple Sample Loader, or Paketti Clean Render, or “Selection in Sample Editor to New Instrument” - all instruments will come automatically set up with PitchBend, Cutoff, Resonance, Cutoff LfoAmp, Cutoff LfoFreq, Overdrive, Volume LfoAmp and Volume LfoFreq.
and there’s an *Instr. Automation device set to the track you are on, when you load the sample or created the sample, and all of them are automatable.
and the knobs you set for those macro mappings are for selected_instrument, so they’re not stuck there to one instrument, but “follow along” like “automap”
Note Interpolation (ala ModPlugTracker), shortcut + midimapping
Duplicate Track, set to Selected Instrument
Paketti Record Mode Signaler
- do nothing 2. blend selected_track 3. blend all tracks
Paketti Edit Mode Signaler (default, Selected Track, All Tracks) now with Scopes & Mixer video | Loom
mono to stereo sample editor
mono to left (right blank)
mono to right (left blank)
just implemented this logic for loading your favorite vst vst3 audiounit effects into either 1) Track DSP or 2) Sample FX Chain depending on if viewing Sample FX Chain or not. if you’re in sample fx chain view, you can load your favorite native or 3rd party devices to the chain you’ve selected, or, if you’re anywhere other than there, they are bumped to the Track DSP.
Sample Buffer Selection Halve / Double
Paketti Pitchbend Drumkit Loader - loads max 120 samples into new Instrument - with Pitchbend automation possible and starts from C0 and ends in B9.
Midi Mapping: Sample Editor: Sample Buffer Selection Control
Midi Mapping: Sample Editor: Loop Start, Loop End control
Midi Mapping: Added Slice positioning control:
Menu Entries for adding Modulation devices to selected Modulation Groups:
Shortcut for Paketti Clean Render Selected Track / Group. - Line-Input will set rendering to Realtime, otherwise High.
Midi: Knob for EditStep 0-64, and another for 1-64
Midi: Buttons for Select Next Track, and Previous Track.
Midi: Buttons for Editstep 0…64
Midi: Knob for Selected Instrument
Midi: Knob for Selected Track
Midi: Knob for Selected Track DSP
Also added “draw curve/line on selection” (Exp Curve Up, Exp Curve Down, Line down, Line up, Center-Max line, Center-Max-Exp, Center-Min line, Center-Min-Exp, Min-Center-Line, Min-Center-Exp, Max-Center-Line, Max-Center-Exp)
Shortcut for saving WAV or FLAC of selected sample (or selected slice), using Windows Explorer or macOS
Paketti PitchBend Loader loads a selected sample using the available OS Explorer (macOS shows a Finder), you select a sample from the formats .wav .aif .aiff .flac and .mp3 (feel free to ping me at esaruoho@icloud.com if you need other formats), then it loads the +12st Pitchbend Instrument, names the Instrument in the Instrument Box and the Sample in the Sample Slot by the selected filename, and loads the sample. Then sets Autoseek=On, Autofade=On, Oversampling=On, Interpolation=Sinc and moves you to the Sample Editor so you can see what you just loaded. This evades the need for using the Renoise Disk Browser for finding a sample, as it is far quicker to use the macOS Finder (or Windows Explorer, I guess) to load content. (This also provides you with being able to drag a wavefile from another macOS Finder window, to the Paketti PitchBend Loader dialog, and pressing enter, and there you are with the processed sample)
Paketti PitchBend Loader Example | Loom
Paketti PitchBend Multiple Sample Loader - does the same, but multiple files. Same processing for each file.
and so on.
Paketti is in Gumroad Paketti - A Suite of Features for Renoise
i’m ingesting all that i can script out of the 7361 “Ideas and Suggestions” into Paketti.
here’s some feedback I’ve gotten for Paketti:
Here’s some feedback I’ve gotten from people about this tool.
“It’s like it’s Renoise+”
“Your extension has so much to it. I was playing around with it the other day and I feel like I need to spend just a day to learn everything I can do with it. It’s like Renoise+”
“Your tool is really well thought out - most well thought out Renoise tool I’ve come across actually. Functions I even didn’t think about and it’s already inside your tool. Speaking of dedication.”
“I was mostly in awe and started immediately imagining new ways to use renoise”
“This is by far the most thought out tool ever. Why is this not natively implemented?”
thank you for supporting the work.
hit me up with new ideas and suggestions.